Conformers (calculated, gas phase, atoms numbered as in the SMILES, hydrogens last, machine-learned potential, ±0.4 kJ/mol):

**O=C(N[C@H]1C[C@]23CCCC[C@@H]2CNC[C@@H]13)c1ccno1**

{"conformer": "1", "shape": "O1-C2-N3-C4 2°; C2-N3-C4-C5 -163°; O1-C2-C16-C17 0°", "energy_above_the_lowest_kj_per_mol": 0.00}
{"conformer": "2", "shape": "O1-C2-N3-C4 -2°; C2-N3-C4-C5 78°; O1-C2-C16-C17 0°", "energy_above_the_lowest_kj_per_mol": 7.20}
{"conformer": "3", "shape": "O1-C2-N3-C4 3°; C2-N3-C4-C5 -165°; O1-C2-C16-C17 0°", "energy_above_the_lowest_kj_per_mol": 7.28}
{"conformer": "4", "shape": "O1-C2-N3-C4 167°; C2-N3-C4-C5 -150°; O1-C2-C16-C17 -22°", "energy_above_the_lowest_kj_per_mol": 16.90}
{"conformer": "5", "shape": "O1-C2-N3-C4 -2°; C2-N3-C4-C5 76°; O1-C2-C16-C17 -163°", "energy_above_the_lowest_kj_per_mol": 18.47}

**O=C(N[C@H]1C[C@]23CCCC[C@@H]2CNC[C@@H]3CS1)c1ccncn1**

{"conformer": "1", "shape": "O1-C2-N3-C4 -1°; C2-N3-C4-C5 71°; O1-C2-C18-C19 1°; N3 on C4 axial; C7 on C6 axial; C11 on C6 equatorial; C14 on C15 axial; C5 on C6 axial; C15 on C6 equatorial; C12 on C11 equatorial; C5 on C6 axial; C7 on C6 equatorial; C10 on C11 equatorial; C16 on C15 equatorial", "energy_above_the_lowest_kj_per_mol": 0.00}
{"conformer": "2", "shape": "O1-C2-N3-C4 -4°; C2-N3-C4-C5 67°; O1-C2-C18-C19 -1°", "energy_above_the_lowest_kj_per_mol": 25.80}
{"conformer": "3", "shape": "O1-C2-N3-C4 -168°; C2-N3-C4-C5 61°; O1-C2-C18-C19 18°; N3 on C4 axial; C7 on C6 axial; C11 on C6 equatorial; C14 on C15 axial; C5 on C6 axial; C15 on C6 equatorial; C12 on C11 equatorial; C5 on C6 axial; C7 on C6 equatorial; C10 on C11 equatorial; C16 on C15 equatorial", "energy_above_the_lowest_kj_per_mol": 33.71}

**O=C(N[C@H]1C[C@H]2[C@H](CN[C@H]2CCC[C@H]2CCCN2)CS1)C1CCC1**

{"conformer": "1", "shape": "O1-C2-N3-C4 -6°; C2-N3-C4-C5 63°; N9-C10-C11-C12 177°; C10-C11-C12-C13 173°; C11-C12-C13-C14 59°; N3 on C4 axial; C10 on C6 equatorial; C8 on C7 axial", "energy_above_the_lowest_kj_per_mol": 0.00}
{"conformer": "2", "shape": "O1-C2-N3-C4 -4°; C2-N3-C4-C5 92°; N9-C10-C11-C12 -64°; C10-C11-C12-C13 180°; C11-C12-C13-C14 175°", "energy_above_the_lowest_kj_per_mol": 2.09}
{"conformer": "3", "shape": "O1-C2-N3-C4 -1°; C2-N3-C4-C5 76°; N9-C10-C11-C12 -173°; C10-C11-C12-C13 -174°; C11-C12-C13-C14 -65°", "energy_above_the_lowest_kj_per_mol": 6.94}
{"conformer": "4", "shape": "O1-C2-N3-C4 -7°; C2-N3-C4-C5 71°; N9-C10-C11-C12 -85°; C10-C11-C12-C13 60°; C11-C12-C13-C14 166°; N3 on C4 axial; C10 on C6 equatorial; C8 on C7 axial", "energy_above_the_lowest_kj_per_mol": 8.62}
{"conformer": "5", "shape": "O1-C2-N3-C4 -4°; C2-N3-C4-C5 82°; N9-C10-C11-C12 -58°; C10-C11-C12-C13 -57°; C11-C12-C13-C14 -173°", "energy_above_the_lowest_kj_per_mol": 11.87}

**O=C(N[C@H]1C[C@H]2[C@H](CN[C@H]2CCC[C@@H]2CCCN2)CS1)C1CCC1**

{"conformer": "1", "shape": "O1-C2-N3-C4 -11°; C2-N3-C4-C5 75°; N9-C10-C11-C12 -65°; C10-C11-C12-C13 -174°; C11-C12-C13-C14 -61°; N3 on C4 axial; C10 on C6 equatorial; C8 on C7 axial", "energy_above_the_lowest_kj_per_mol": 0.00}
{"conformer": "2", "shape": "O1-C2-N3-C4 -12°; C2-N3-C4-C5 151°; N9-C10-C11-C12 177°; C10-C11-C12-C13 58°; C11-C12-C13-C14 56°; N3 on C4 axial; C10 on C6 equatorial; C8 on C7 axial", "energy_above_the_lowest_kj_per_mol": 1.57}
{"conformer": "3", "shape": "O1-C2-N3-C4 -9°; C2-N3-C4-C5 77°; N9-C10-C11-C12 -58°; C10-C11-C12-C13 -59°; C11-C12-C13-C14 -175°; N3 on C4 axial; C10 on C6 equatorial; C8 on C7 axial", "energy_above_the_lowest_kj_per_mol": 2.11}

Count the lines above that hold "machine-learned".

1


Picture Name About
sebastian.urli's picture
Sebastian Urli sebastian.urli PhD student in the Hispanic Languages and Literature Department. Areas of interest: Southern Cone Literature (Argentina and Uruguay, mainly), Latin American Poetry, Theory of Poetry, Autobiography and Autofiguration, Borges.
Sebastian_Carassai's picture
Sebastián Carassai Sebastian_Carassai Sebastián Carassai is a Research Associate at the National Scientific and Technical Research Council in Argentina, member of the Center of Intellectual History at the National University of Quilmes, and Associate Professor in the Sociology Department of the University of Buenos Aires. He has published The Argentine Silent Majority. Middle Classes, Politics, Violence and Memory in the Seventies (Duke University Press, 2014), Los años setenta de la gente común. La naturalización de la violencia (Siglo XXI Editores, 2013), and several articles on political theory and Argentine recent history. He has been awarded the Esther L. Kinsley PhD. Dissertation Award (2012), the Bolton-Johnson Prize, Honorable Mention (2015), and the Konex Award for Humanities (2016). He is the director of both a multidisciplinary research project about Argentinas’s ordinary life in the seventies (University of Buenos Aires) and of an analogous research project on Chile among 1964 and 1994 (University of Valparaíso). The current year he has been selected as one of the National Humanities Center Research Fellow for 2016-2017.
Sergio Villalobos's picture
Sergio Villalobos-Ruminott Sergio Villalobos Sergio Villalobos-Ruminott, Doctor in Latin American literature, University of Pittsburgh (2003). Associate Professor of Spanish and Latin American Studies, University of Arkansas-Fayetteville. Author of Soberanías en suspenso. Imaginación y violencia en América Latina (Buenos Aires: La Cebra, 2013).
smartipuig's picture
Salvador Martí-i-Puig smartipuig Salvador Marti Puig is a permanent lecturer at the University of Girona (Spain) and member of the Barcelona Centre for International Affairs CIDOB. He has a PhD in Political Science and Administration (1997), a Master’s in Latin American Studies (1994) and a BA in Political Science and Sociology (1992). He has been a visiting lecturer and researcher in various centers in Europe, the United States and Latin America. His research focuses on comparative politics, including processes of democratization, collective action, social movements, parties, and party systems in Latin America.
sophia.winston's picture
Sophia Winston sophia.winston Sophia Winston is a Spanish and Urban Studies major at the University of Pittsburgh, she is also pursuing a certificate in Latin American Studies and a minor in Portuguese. She has spent a semester abroad in Rio de Janeiro, Brazil and is currently a senior.
sperz's picture
Stephen Perz sperz environmental change, land use practices and land cover dynamics, and the socio-spatial processes of road-building in the Amazon.
srpraca's picture
Sergio Praca srpraca Sérgio Praça teaches Public Policy at the Universidade Federal do ABC, in São Paulo, Brazil, and is a researcher at FGV-SP. He blogs at
sruderer's picture
Stephan Ruderer sruderer Investigator in the research group SFB 1150 "Cultures of decisions" at the WWU Münster -research fields: corruption in Latin America, Church and Dictatorships in the Southern Cone, Politics of memory in the Southern Cone, history of Chile, Argentina and Uruguay
srw48's picture
Susan Wiedel srw48 Susan Wiedel is a senior at the University of Pittsburgh studying English Nonfiction Writing and Latin American Studies. In the summer of 2014, Susan participated in the Center for Latin American Studies' Seminar/Field Trip to Cochabamba, Bolivia, where she conducted a research project on the quality and attendance rates of public secondary schools in the city. The unique experience led her to become more involved in the Center by becoming a certificate student and writer for Panoramas.
Steffan.Gomez-Campos's picture
Steffan Gómez-Campos Steffan.Gomez-Campos Ingresó al Programa Estado de la Nación en el 2010. Investigador principal del capítulo de Fortalecimiento de la Democracia y profesor universitario de Ciencia Política. Máster en Estudios del Desarrollo por la Universidad de Giessen de Alemania y Licenciado en Ciencias Políticas de la Universidad de Costa Rica. Se ha especializado en el área de política comparada en América Latina en temas de democracia; procesos electorales y sistemas de partidos políticos.
